Thursday, October 29, 2015

Good Afternoon!


1. Read for 30 minutes and log.
2. Science page 105 numbers 1 and 2.


Halloween party tomorrow! If your tuition isn't paid up your child cannot participate in the party, sorry for the inconvenience.

Thank you.
Ms. DiVirgilio

Wednesday, October 28, 2015

Good evening!

Sorry I haven't been keeping up with the blog posts.


1. Read for 30 minutes and log.
2. Math page 89, numbers 16-30
3. Social Studies open book test tomorrow.


Please sign and return all tests.

Halloween Party on Friday (if you're tuition isn't paid up, your child cannot participate.)

Thank you!
Ms. DiVirgilio 

Thursday, October 22, 2015

Good Afternoon!


1. Read for 30 minutes
2. Math: Page 81 numbers 16-25, round to check your work.


Vocabulary test on Monday 10/26
Science test on Tuesday 10/27

Thank you!
Ms. DiVirgilio

Wednesday, October 21, 2015

Good Afternoon!

The Terra Nova is now completed (aside from "make up" days if your child missed any part of the exam.)

The science research project is due on November 6th and I have given the children the following information in regards to it:

-Pick 2 animals.
-Go to the web sites and and find out the following information:
*Their name
*If they are endangered or not.
*What they eat.
*Where they live.
*What type of animal they are (example: mammal, amphibian,)
*Three interesting facts about them.
*What type of ecosystem the animal belongs in.

The project has to be done on poster board (oak tag) and include pictures of both animals to go along with the information. (The information must be typed or written out neatly on a separate sheet of paper and glued to the board, the children do not have to write on the actual board.)
I will be grading these as a TEST grade since the children did not take a chapter 2 science test. 

Also, some of the children asked if they can do more than 2 animals, which is fine, and if they will receive extra credit points towards their grade. 

Thank you! 
Ms. DiVirgilio 

-- simulation data --
+++
Crystal structures (computed, ±0.05 eV per atom)

### IrN2
Space group Pnnm (No. 58), 6 atoms in the conventional cell
Cell: a = 4.042 Å, b = 4.866 Å, c = 2.757 Å
Ir ×2 at 0.5000 0.0000 0.5000; neighbours 6 N at 2.05–2.08 Å
N ×4 at 0.3695 0.4074 0.5000; neighbours 1 N at 1.39 Å, 3 Ir at 2.05–2.08 Å
Volume 27.1 Å³ per formula unit, formation energy 1.70 eV per formula unit

### Ca7MgCo8O24
Space group Pm (No. 6), 40 atoms in the conventional cell
Cell: a = 7.346 Å, b = 7.336 Å, c = 7.386 Å, β = 91.05 °
Ca ×1 at 0.0276 0.0000 0.4772; neighbours 10 O at 2.27–3.03 Å
Ca ×1 at 0.0207 0.0000 0.9659; neighbours 9 O at 2.26–3.08 Å
Ca ×1 at 0.5321 0.0000 0.9826; neighbours 10 O at 2.26–2.96 Å
Ca ×1 at 0.9715 0.5000 0.5160; neighbours 10 O at 2.26–2.91 Å
Ca ×1 at 0.9817 0.5000 0.0321; neighbours 10 O at 2.26–3.05 Å
Ca ×1 at 0.4792 0.5000 0.5262; neighbours 10 O at 2.25–2.99 Å
Ca ×1 at 0.4679 0.5000 0.0221; neighbours 10 O at 2.28–3.04 Å
Mg ×1 at 0.5210 0.0000 0.4805; neighbours 6 O at 2.05–2.55 Å
Co ×2 at 0.7473 0.2486 0.2534; neighbours 6 O at 1.88–1.93 Å
Co ×2 at 0.7483 0.2500 0.7475; neighbours 6 O at 1.87–1.92 Å
Co ×2 at 0.2536 0.2460 0.2501; neighbours 6 O at 1.85–1.92 Å
Co ×2 at 0.2546 0.2476 0.7475; neighbours 6 O at 1.87–1.93 Å
O ×1 at 0.7529 0.0000 0.3162; neighbours 2 Co at 1.88 Å, 1 Mg at 2.11 Å, 2 Ca at 2.32–2.93 Å
O ×1 at 0.6890 0.0000 0.7056; neighbours 2 Co at 1.91 Å, 1 Mg at 2.05 Å, 3 Ca at 2.37–3.08 Å
O ×1 at 0.2067 0.0000 0.2136; neighbours 2 Co at 1.86 Å, 3 Ca at 2.26–2.96 Å
O ×1 at 0.2831 0.0000 0.7993; neighbours 2 Co at 1.87 Å, 3 Ca at 2.26–3.00 Å
O ×1 at 0.7224 0.5000 0.2052; neighbours 2 Co at 1.89 Å, 4 Ca at 2.29–2.99 Å
O ×1 at 0.7997 0.5000 0.7820; neighbours 2 Co at 1.89 Å, 4 Ca at 2.26–3.04 Å
O ×1 at 0.2833 0.5000 0.2862; neighbours 2 Co at 1.89 Å, 4 Ca at 2.26–2.88 Å
O ×1 at 0.2214 0.5000 0.6994; neighbours 2 Co at 1.90 Å, 4 Ca at 2.26–3.05 Å
O ×2 at 0.9994 0.2782 0.2978; neighbours 2 Co at 1.89–1.92 Å, 3 Ca at 2.30–2.55 Å
O ×2 at 0.0011 0.2088 0.7027; neighbours 2 Co at 1.91 Å, 3 Ca at 2.27–2.55 Å
O ×2 at 0.4982 0.2174 0.2009; neighbours 2 Co at 1.85–1.88 Å, 2 Ca at 2.28–2.47 Å
O ×2 at 0.5016 0.2924 0.7961; neighbours 2 Co at 1.87 Å, 3 Ca at 2.28–2.56 Å
O ×2 at 0.7052 0.2941 0.5009; neighbours 2 Co at 1.87–1.89 Å, 2 Ca at 2.25–2.47 Å, 1 Mg at 2.55 Å
O ×2 at 0.7921 0.2057 0.0007; neighbours 2 Co at 1.92 Å, 3 Ca at 2.28–2.58 Å
O ×2 at 0.3137 0.1964 0.4993; neighbours 2 Co at 1.92 Å, 1 Mg at 2.10 Å, 2 Ca at 2.54 Å
O ×2 at 0.2049 0.2898 0.9979; neighbours 2 Co at 1.92 Å, 3 Ca at 2.27–2.53 Å
Volume 398.0 Å³ per formula unit, formation energy -74.91 eV per formula unit
+++

Tuesday, October 20, 2015

Good Afternoon!


1. Read for 30 minutes.

2. Write a sentence for each of the 10 vocabulary words from Unit 2. Label the subject and predicate in each sentence.


Pizza Day tomorrow.

Vocabulary test on Monday October 26th

Science test on Tuesday October 27th.

Thank you!
Ms. DiVirgilio 

Monday, October 19, 2015

Good afternoon! 


1. Read for 30 minutes and log. 
2. Math worksheet
3. Information for science research project will be given out tomorrow and the project is due on November 6th. 

Reminder: Pizza Day is Wednesday, October 21st. 

Thank you! 
Ms. DiVirgilio 

Thursday, October 15, 2015

Good Afternoon!


1. Read for 30 minutes and log.


Sorry for the short notice but the children need to have a set of rosary beads for tomorrow as we will be having a "Rosary Rally" in which we say a decade of the rosary together.

Terra Nova will continue tomorrow with the Math part.

Thank you!
Ms. DiVirgilio 

Wednesday, October 14, 2015

Good Afternoon!


1. Read for 30 minutes and log.
2. Math worksheet.

Terra Nova will continue tomorrow with the Language part.

Thank you!
Ms. DiVirgilio 

Friday, October 9, 2015

Good Afternoon!


1. Read for 25 minutes and log. I'm going to start checking logs everyday.
2.  Get tests signed and do corrections. They will receive an addition 5 points on their tests when they do corrections if their grade is below a 70. (Not meaning that all children don't have to do the corrections, just the ones who have scored below a 70 will receive an additional 5 points.)


No school on Monday.

-- a data listing --
<<<
# Crystal structures (calculated, machine-learned potential, ±1.2 kcal/mol per atom)

Zn3H24C12Br8O6
Space group P-1 (No. 2), 106 atoms in the conventional cell
Cell: a = 8.837 Å, b = 11.133 Å, c = 14.771 Å, α = 104.35 °, β = 91.36 °, γ = 106.75 °
Zn ×2 at 0.2453 0.8504 0.7950; neighbours 5 O at 2.07–2.21 Å, 1 Br at 2.45 Å
Zn ×2 at 0.0495 0.7473 0.0089; neighbours 1 O at 2.08 Å, 3 Br at 2.33–2.46 Å
Zn ×2 at 0.4738 0.4002 0.5701; neighbours 4 Br at 2.34–2.49 Å
H ×2 at 0.3608 0.6556 0.0393; neighbours 1 C at 1.09 Å
H ×2 at 0.3967 0.5914 0.9222; neighbours 1 C at 1.09 Å
H ×2 at 0.1533 0.4432 0.8753; neighbours 1 C at 1.09 Å
H ×2 at 0.9915 0.5028 0.8598; neighbours 1 C at 1.09 Å
H ×2 at 0.5700 0.8174 0.9883; neighbours 1 C at 1.09 Å
H ×2 at 0.4005 0.8722 0.0082; neighbours 1 C at 1.09 Å
H ×2 at 0.1252 0.4586 0.7121; neighbours 1 C at 1.09 Å
H ×2 at 0.3042 0.5731 0.7711; neighbours 1 C at 1.09 Å
H ×2 at 0.4895 0.7069 0.6955; neighbours 1 C at 1.09 Å
H ×2 at 0.6471 0.8449 0.6905; neighbours 1 C at 1.09 Å
H ×2 at 0.4610 0.1869 0.7374; neighbours 1 C at 1.09 Å
H ×2 at 0.5162 0.1185 0.8245; neighbours 1 C at 1.09 Å
H ×2 at 0.8733 0.7402 0.7666; neighbours 1 C at 1.09 Å
H ×2 at 0.8312 0.7058 0.6418; neighbours 1 C at 1.09 Å
H ×2 at 0.6518 0.9424 0.8611; neighbours 1 C at 1.09 Å
H ×2 at 0.6517 0.7779 0.8450; neighbours 1 C at 1.09 Å
H ×2 at 0.1498 0.1519 0.7323; neighbours 1 C at 1.09 Å
H ×2 at 0.2063 0.0388 0.6423; neighbours 1 C at 1.09 Å
H ×2 at 0.6092 0.0189 0.6797; neighbours 1 C at 1.09 Å
H ×2 at 0.4219 0.9796 0.6153; neighbours 1 C at 1.09 Å
H ×2 at 0.9270 0.9444 0.6571; neighbours 1 C at 1.09 Å
H ×2 at 0.9656 0.9716 0.7812; neighbours 1 C at 1.09 Å
H ×2 at 0.0200 0.5820 0.6135; neighbours 1 C at 1.09 Å
H ×2 at 0.8994 0.5273 0.6997; neighbours 1 C at 1.09 Å
C ×2 at 0.3520 0.6642 0.9675; neighbours 2 H at 1.09 Å, 1 O at 1.44 Å, 1 C at 1.51 Å
C ×2 at 0.1199 0.5240 0.8608; neighbours 2 H at 1.09 Å, 1 O at 1.44 Å, 1 C at 1.51 Å
C ×2 at 0.4459 0.7991 0.9639; neighbours 2 H at 1.09 Å, 1 O at 1.44 Å, 1 C at 1.51 Å
C ×2 at 0.1755 0.5468 0.7692; neighbours 2 H at 1.09 Å, 1 O at 1.44 Å, 1 C at 1.51 Å
C ×2 at 0.5431 0.8111 0.7260; neighbours 2 H at 1.09 Å, 1 O at 1.44 Å, 1 C at 1.51 Å
C ×2 at 0.4425 0.0971 0.7589; neighbours 2 H at 1.09 Å, 1 O at 1.43 Å, 1 C at 1.51 Å
C ×2 at 0.9221 0.7230 0.6988; neighbours 2 H at 1.09 Å, 1 O at 1.43 Å, 1 C at 1.50 Å
C ×2 at 0.5842 0.8403 0.8302; neighbours 2 H at 1.09 Å, 1 O at 1.44 Å, 1 C at 1.51 Å
C ×2 at 0.1663 0.0558 0.7123; neighbours 2 H at 1.09 Å, 1 O at 1.44 Å, 1 C at 1.50 Å
C ×2 at 0.4817 0.9937 0.6842; neighbours 2 H at 1.09 Å, 1 O at 1.44 Å, 1 C at 1.51 Å
C ×2 at 0.0141 0.9521 0.7136; neighbours 2 H at 1.09 Å, 1 O at 1.43 Å, 1 C at 1.50 Å
C ×2 at 0.9872 0.6096 0.6847; neighbours 2 H at 1.09 Å, 1 O at 1.44 Å, 1 C at 1.50 Å
Br ×2 at 0.1399 0.9331 0.9412; neighbours 2 Zn at 2.45 Å
Br ×2 at 0.7820 0.6378 0.9605; neighbours 1 Zn at 2.33 Å
Br ×2 at 0.1486 0.8003 0.1670; neighbours 1 Zn at 2.34 Å
Br ×2 at 0.5581 0.4674 0.7308; neighbours 1 Zn at 2.34 Å
Br ×2 at 0.3475 0.1727 0.5095; neighbours 1 Zn at 2.38 Å
Br ×2 at 0.3072 0.5245 0.5254; neighbours 2 Zn at 2.47–2.49 Å
Br ×2 at 0.0161 0.1925 0.5439; neighbours 1 Br at 2.33 Å
Br ×2 at 0.7583 0.2025 0.5591; neighbours 1 Br at 2.33 Å
O ×2 at 0.1279 0.6513 0.7495; neighbours 2 C at 1.44 Å, 1 Zn at 2.08 Å
O ×2 at 0.0539 0.8332 0.6981; neighbours 2 C at 1.43 Å, 1 Zn at 2.12 Å
O ×2 at 0.2821 0.0486 0.7789; neighbours 2 C at 1.43 Å, 1 Zn at 2.21 Å
>>>

Terra Nova testing begins on Tuesday, October 13th. This is not a pass/fail test. It has no affect on their grades or their standing in fourth grade, meaning they won't be detained in 3rd for another year if they do not do well. This test is just to assess what they've learned so far and to use as a benchmark for further instruction. I've been practicing with them in class using this website:

Get lots of rest, eat a good breakfast and bring 2 #2 pencils on Tuesday!

Have a good weekend!
Ms. DiVirgilio 

Thursday, October 8, 2015

Good Afternoon!


1. Read for 25 minutes and log.
2. Science- Page 75 numbers 1 and 2
3. Writing- write the steps of turning a pumpkin into a Jack-O-Lantern.

-No school on Monday, October 12th.
-Children will get their Math and Science tests back tomorrow and will do corrections for them. Meaning that they will correct whatever problems they got wrong on a separate sheet of loose leaf paper and they receive an additional 5 points on their test for doing so. Also, I drop the lowest test grade in each subject.
-Terra Nova begins on Tuesday October 13th a letter will go home tomorrow explaining the test and how to prepare outside of what we've been doing in class.

Thank you!
Ms. DiVirgilio  

'''
Relaxed crystal structures (computed, machine-learned potential, ±6 kJ/mol per atom)

### URh3
Space group Pm-3m (No. 221), 4 atoms in the conventional cell
Cell: a = 3.977 Å
U ×1 at 0.5000 0.5000 0.5000; neighbours 12 Rh at 2.81 Å, 6 U at 3.98 Å
Rh ×3 at 0.5000 0.0000 0.0000; neighbours 4 U at 2.81 Å, 8 Rh at 2.81 Å
Volume 62.9 Å³ per formula unit, formation energy -275 kJ/mol

### VRh3
Space group Pm-3m (No. 221), 4 atoms in the conventional cell
Cell: a = 3.767 Å
V ×1 at 0.5000 0.5000 0.5000; neighbours 12 Rh at 2.66 Å, 6 V at 3.77 Å
Rh ×3 at 0.0000 0.0000 0.5000; neighbours 4 V at 2.66 Å, 8 Rh at 2.66 Å
Volume 53.4 Å³ per formula unit, formation energy -155 kJ/mol

### V3Rh5
Space group Amm2 (No. 38), 16 atoms in the conventional cell
Cell: a = 4.295 Å, b = 5.400 Å, c = 9.251 Å
V ×2 at 0.0000 0.5000 0.4081; neighbours 10 Rh at 2.61–2.70 Å, 8 V at 2.73–3.81 Å
V ×2 at 0.5000 0.5000 0.0825; neighbours 10 Rh at 2.61–2.74 Å, 8 V at 2.70–3.81 Å
V ×2 at 0.5000 0.5000 0.5896; neighbours 8 Rh at 2.62–2.69 Å, 4 V at 2.70–2.73 Å
Rh ×2 at 0.0000 0.5000 0.9154; neighbours 8 Rh at 2.63–2.71 Å, 4 V at 2.65–2.70 Å
Rh ×4 at 0.5000 0.2492 0.8408; neighbours 6 V at 2.61–2.74 Å, 6 Rh at 2.63–2.71 Å
Rh ×4 at 0.0000 0.7498 0.1614; neighbours 6 V at 2.62–2.70 Å, 6 Rh at 2.65–2.71 Å
Volume 107.3 Å³ per formula unit, formation energy -305 kJ/mol

### VRh2Zn
Space group Fm-3m (No. 225), 16 atoms in the conventional cell
Cell: a = 5.980 Å
V ×4 at 0.5000 0.5000 0.5000; neighbours 8 Rh at 2.59 Å, 6 Zn at 2.99 Å
Zn ×4 at 0.0000 0.0000 0.0000; neighbours 8 Rh at 2.59 Å, 6 V at 2.99 Å
Rh ×8 at 0.7500 0.2500 0.7500; neighbours 4 Zn at 2.59 Å, 4 V at 2.59 Å, 6 Rh at 2.99 Å
Volume 53.5 Å³ per formula unit, formation energy -182 kJ/mol

### WRh3
Space group P6_3/mmc (No. 194), 8 atoms in the conventional cell
Cell: a = 5.441 Å, c = 4.331 Å
Rh ×6 at 0.8335 0.6670 0.2500; neighbours 8 Rh at 2.67–2.72 Å, 4 W at 2.68–2.72 Å
W ×2 at 0.3333 0.6667 0.2500; neighbours 12 Rh at 2.68–2.72 Å, 6 W at 3.82 Å
Volume 55.5 Å³ per formula unit, formation energy -108 kJ/mol

### WRh3
Space group P-6m2 (No. 187), 4 atoms in the conventional cell
Cell: a = 2.735 Å, c = 8.732 Å
Rh ×1 at 0.3333 0.6667 0.5000; neighbours 12 Rh at 2.72 Å
Rh ×2 at 0.6667 0.3333 0.2459; neighbours 3 W at 2.67 Å, 9 Rh at 2.72 Å
W ×1 at 0.3333 0.6667 0.0000; neighbours 6 Rh at 2.67 Å, 6 W at 2.74 Å
Volume 56.6 Å³ per formula unit, formation energy -27 kJ/mol

### Y4Rh
Space group Fd-3m (No. 227), 40 atoms in the conventional cell, origin choice 2
Cell: a = 10.782 Å
Y ×32 at 0.7628 0.7628 0.7628; neighbours 1 Rh at 2.57 Å, 12 Y at 3.42–4.20 Å
Rh ×8 at 0.3750 0.3750 0.3750; neighbours 4 Y at 2.57 Å
Volume 156.7 Å³ per formula unit, formation energy 87 kJ/mol

### Y3Rh
Space group Pnma (No. 62), 16 atoms in the conventional cell
Cell: a = 7.170 Å, b = 9.357 Å, c = 6.362 Å
Y ×4 at 0.5360 0.2500 0.1336; neighbours 3 Rh at 2.75–3.89 Å, 12 Y at 3.53–3.98 Å
Y ×8 at 0.6767 0.0639 0.6741; neighbours 3 Rh at 2.84–3.28 Å, 11 Y at 3.48–3.98 Å
Rh ×4 at 0.8847 0.2500 0.9537; neighbours 9 Y at 2.75–3.89 Å
Volume 106.7 Å³ per formula unit, formation energy -187 kJ/mol


Relaxed crystal structures (±0.05 eV per atom)

### YRh5
Space group P6/mmm (No. 191), 6 atoms in the conventional cell
Cell: a = 5.162 Å, c = 4.285 Å
Y ×1 at 0.0000 0.0000 0.0000; neighbours 18 Rh at 2.98–3.35 Å, 2 Y at 4.29 Å
Rh ×2 at 0.3333 0.6667 0.0000; neighbours 9 Rh at 2.61–2.98 Å, 3 Y at 2.98 Å
'''
(end of the data)

Wednesday, October 7, 2015

Good Afternoon!


1. Read for 25 minutes and log.

2. Social Studies and handwriting worksheet.

3. Writing: describe the feeling of jumping in a pile of leaves. (At least 5 sentences).



Tomorrow is dress down day, the theme is "think pink" for Breast Cancer Awareness. Please do your best to wear a pink shirt.

Thank you!
Ms. DiVirgilio 

Tuesday, October 6, 2015

Good Afternoon!


1. Read for 25 minutes and fill out reading logs.
2. Math worksheet.
3. Grammar worksheet.


- Terra Nova practice will start tomorrow.
- Permission slips for different clubs were sent home today, please get those back as soon as possible.
-Permission slips for the Halloween Party on October 30th were sent home today, please send those back no later than the date posted on the paper.

Thank you!
Ms. DiVirgilio 

Monday, October 5, 2015

Good Afternoon!

1. Read for 25 minutes. I sent home a reading log with the children today, I'd like them filled out every night. Thank you.
2. Social Studies: page 57, numbers 2 and 3.
3. Writing: On the sheet provided, use your five senses to write a poem about fall. I see... I feel... I hear.... I taste.... I smell....

There will be a writing assignment every night now and the children will be creating a writing journal with all their writing assignments!

I apologize about the issue the board game club today, I was under the impression that the clubs started today.

Also, please, please sign up for the Remind App! The class code is @sasthird

Thank you!
Ms. DiVirgilio 

Friday, October 2, 2015

Good Afternoon!


1. Read for 25 minutes. I apologize for not handing out the reading log I need filled out, they will definitely get them on Monday.
We had mass today and took our Science test, I played a halloween movie today while the kids relaxed. Practice for the Terra Nova exams will begin on Monday. The  actual exams will start on October 13th.

1. Children will get back their Science test on Monday.
If the grade of their test is not that high, the children are required to do corrections, in which they correct the questions they got wrong, if they do that, 5 additional points will be added to their test grade. Furthermore, if a child misses a test, they can take it the day they return to school, no worries. :)

2. I sent home a letter regarding board games club, all of my third graders signed up and I need permission that they can join. It starts on Monday, October 5 and the club is free of charge.

3. I sent home notices about Pizza Day and Dress Down Days, please send those notices back if your child is participating in them.

4. There will be a Math test next week, either Thursday or Friday, seeing as I will not give tests or much homework during the week of Terra Nova testing.

Thank you and have a GREAT weekend!
Ms. DiVirgilio 

Thursday, October 1, 2015

Good Afternoon!

Sorry for the late post.


1. Read for 25 minutes.
2. Grammar worksheet.

Thank you!
Ms. DiVirgilio